=====
# Crystal structures (computed, ±0.05 eV per atom)

### YCr5Fe7
Space group Imm2 (No. 44), 26 atoms in the conventional cell
Cell: a = 4.750 Å, b = 8.367 Å, c = 8.383 Å
Y ×2; neighbours 14 Fe at 2.98–3.21 Å, 6 Cr at 3.05–3.12 Å, 2 Y at 4.75 Å
Cr ×4; neighbours 6 Cr at 2.22–2.86 Å, 7 Fe at 2.57–2.66 Å, 1 Y at 3.08 Å
Cr ×2; neighbours 5 Cr at 2.21–2.83 Å, 8 Fe at 2.56–2.68 Å, 1 Y at 3.05 Å
Cr ×2; neighbours 7 Cr at 2.21–2.86 Å, 6 Fe at 2.56–2.58 Å, 1 Y at 3.12 Å
Cr ×2; neighbours 6 Fe at 2.40–2.65 Å, 4 Cr at 2.60–2.66 Å, 2 Y at 3.05 Å
Fe ×8; neighbours 5 Fe at 2.36–2.43 Å, 5 Cr at 2.40–2.62 Å, 2 Y at 3.17–3.21 Å
Fe ×2; neighbours 6 Fe at 2.43–2.63 Å, 4 Cr at 2.57–2.68 Å, 2 Y at 2.98 Å
Fe ×4; neighbours 5 Fe at 2.41–2.63 Å, 5 Cr at 2.56–2.66 Å, 2 Y at 3.03 Å
Volume 166.6 Å³ per formula unit, formation energy 1.04 eV per formula unit

### YCr2Fe10
Space group Immm (No. 71), 26 atoms in the conventional cell
Cell: a = 4.712 Å, b = 8.390 Å, c = 8.446 Å
Y ×2; neighbours 18 Fe at 3.00–3.20 Å, 2 Cr at 3.11 Å, 2 Y at 4.71 Å
Cr ×4; neighbours 1 Cr at 2.22 Å, 12 Fe at 2.59–2.86 Å, 1 Y at 3.11 Å
Fe ×8; neighbours 8 Fe at 2.36–2.58 Å, 2 Cr at 2.61 Å, 2 Y at 3.20 Å
Fe ×4; neighbours 8 Fe at 2.43–2.68 Å, 2 Cr at 2.59 Å, 2 Y at 3.00 Å
Fe ×4; neighbours 8 Fe at 2.41–2.68 Å, 2 Cr at 2.63 Å, 2 Y at 3.05 Å
Fe ×4; neighbours 9 Fe at 2.38–2.62 Å, 4 Cr at 2.86 Å, 1 Y at 3.00 Å
Volume 167.0 Å³ per formula unit, formation energy 0.68 eV per formula unit

-----

Crystal structures (computed, ±0.05 eV/atom)

YCo5As3
Space group Pnma (No. 62), 36 atoms in the conventional cell
Cell: a = 12.157 Å, b = 3.765 Å, c = 10.655 Å
Y ×4; neighbours 7 As at 2.88–3.82 Å, 12 Co at 2.99–3.74 Å, 2 Y at 3.76 Å
Co ×4; neighbours 4 As at 2.36–2.39 Å, 5 Co at 2.60–2.70 Å, 3 Y at 3.08–3.22 Å
Co ×4; neighbours 5 As at 2.36–2.63 Å, 8 Co at 2.68–2.88 Å, 2 Y at 3.40–3.74 Å
Co ×4; neighbours 4 As at 2.26–2.40 Å, 5 Co at 2.65–2.88 Å, 3 Y at 3.19–3.21 Å
Co ×4; neighbours 4 As at 2.26–2.33 Å, 7 Co at 2.59–2.85 Å, 1 Y at 3.04 Å
Co ×4; neighbours 4 As at 2.35–2.40 Å, 5 Co at 2.65–2.82 Å, 3 Y at 2.99–3.22 Å
As ×4; neighbours 7 Co at 2.26–2.63 Å, 2 Y at 2.91 Å
As ×4; neighbours 7 Co at 2.36–2.40 Å, 3 Y at 2.93–3.82 Å
As ×4; neighbours 7 Co at 2.26–2.55 Å, 2 Y at 2.88 Å
Volume 121.9 Å³ per formula unit, formation energy -0.603 eV/atom

---

ZrCoAs
Space group F-43m (No. 216), 12 atoms in the conventional cell
Cell: a = 6.150 Å
Zr ×4; neighbours 4 Co at 2.66 Å, 4 As at 2.66 Å, 12 Zr at 4.35 Å
Co ×4; neighbours 4 Zr at 2.66 Å, 6 As at 3.08 Å
As ×4; neighbours 4 Zr at 2.66 Å, 6 Co at 3.08 Å
Volume 58.2 Å³ per formula unit, formation energy -0.060 eV/atom

---

Zr6CoAs2
Space group P-62m (No. 189), 9 atoms in the conventional cell
Cell: a = 7.461 Å, c = 3.559 Å
Zr ×3; neighbours 2 Co at 2.57 Å, 2 As at 2.86 Å, 10 Zr at 3.09–3.56 Å
Zr ×3; neighbours 4 As at 2.87 Å, 1 Co at 3.08 Å, 12 Zr at 3.09–3.90 Å
Co ×1; neighbours 9 Zr at 2.57–3.08 Å
As ×2; neighbours 9 Zr at 2.86 Å
Volume 171.6 Å³ per formula unit, formation energy -0.821 eV/atom
Same arrangement of atoms: Zr6NiTe2, Sc6RuTe2, Ti6BGe2, Y6FeBi2

---

CrAs2
Space group C2/m (No. 12), 12 atoms in the conventional cell
Cell: a = 8.837 Å, b = 3.221 Å, c = 7.398 Å, β = 119.98 °
Cr ×4; neighbours 8 As at 2.46–2.62 Å, 3 Cr at 2.86–3.22 Å
As ×4; neighbours 5 Cr at 2.55–2.62 Å, 3 As at 2.83 Å
As ×4; neighbours 3 As at 2.40–2.65 Å, 3 Cr at 2.46–2.50 Å
Volume 45.6 Å³ per formula unit, formation energy -0.194 eV/atom

---

Cr3As
=====

Repeat everything further up word for word.

# Crystal structures (computed, ±0.05 eV per atom)

### YCr5Fe7
Space group Imm2 (No. 44), 26 atoms in the conventional cell
Cell: a = 4.750 Å, b = 8.367 Å, c = 8.383 Å
Y ×2; neighbours 14 Fe at 2.98–3.21 Å, 6 Cr at 3.05–3.12 Å, 2 Y at 4.75 Å
Cr ×4; neighbours 6 Cr at 2.22–2.86 Å, 7 Fe at 2.57–2.66 Å, 1 Y at 3.08 Å
Cr ×2; neighbours 5 Cr at 2.21–2.83 Å, 8 Fe at 2.56–2.68 Å, 1 Y at 3.05 Å
Cr ×2; neighbours 7 Cr at 2.21–2.86 Å, 6 Fe at 2.56–2.58 Å, 1 Y at 3.12 Å
Cr ×2; neighbours 6 Fe at 2.40–2.65 Å, 4 Cr at 2.60–2.66 Å, 2 Y at 3.05 Å
Fe ×8; neighbours 5 Fe at 2.36–2.43 Å, 5 Cr at 2.40–2.62 Å, 2 Y at 3.17–3.21 Å
Fe ×2; neighbours 6 Fe at 2.43–2.63 Å, 4 Cr at 2.57–2.68 Å, 2 Y at 2.98 Å
Fe ×4; neighbours 5 Fe at 2.41–2.63 Å, 5 Cr at 2.56–2.66 Å, 2 Y at 3.03 Å
Volume 166.6 Å³ per formula unit, formation energy 1.04 eV per formula unit

### YCr2Fe10
Space group Immm (No. 71), 26 atoms in the conventional cell
Cell: a = 4.712 Å, b = 8.390 Å, c = 8.446 Å
Y ×2; neighbours 18 Fe at 3.00–3.20 Å, 2 Cr at 3.11 Å, 2 Y at 4.71 Å
Cr ×4; neighbours 1 Cr at 2.22 Å, 12 Fe at 2.59–2.86 Å, 1 Y at 3.11 Å
Fe ×8; neighbours 8 Fe at 2.36–2.58 Å, 2 Cr at 2.61 Å, 2 Y at 3.20 Å
Fe ×4; neighbours 8 Fe at 2.43–2.68 Å, 2 Cr at 2.59 Å, 2 Y at 3.00 Å
Fe ×4; neighbours 8 Fe at 2.41–2.68 Å, 2 Cr at 2.63 Å, 2 Y at 3.05 Å
Fe ×4; neighbours 9 Fe at 2.38–2.62 Å, 4 Cr at 2.86 Å, 1 Y at 3.00 Å
Volume 167.0 Å³ per formula unit, formation energy 0.68 eV per formula unit

-----

Crystal structures (computed, ±0.05 eV/atom)

YCo5As3
Space group Pnma (No. 62), 36 atoms in the conventional cell
Cell: a = 12.157 Å, b = 3.765 Å, c = 10.655 Å
Y ×4; neighbours 7 As at 2.88–3.82 Å, 12 Co at 2.99–3.74 Å, 2 Y at 3.76 Å
Co ×4; neighbours 4 As at 2.36–2.39 Å, 5 Co at 2.60–2.70 Å, 3 Y at 3.08–3.22 Å
Co ×4; neighbours 5 As at 2.36–2.63 Å, 8 Co at 2.68–2.88 Å, 2 Y at 3.40–3.74 Å
Co ×4; neighbours 4 As at 2.26–2.40 Å, 5 Co at 2.65–2.88 Å, 3 Y at 3.19–3.21 Å
Co ×4; neighbours 4 As at 2.26–2.33 Å, 7 Co at 2.59–2.85 Å, 1 Y at 3.04 Å
Co ×4; neighbours 4 As at 2.35–2.40 Å, 5 Co at 2.65–2.82 Å, 3 Y at 2.99–3.22 Å
As ×4; neighbours 7 Co at 2.26–2.63 Å, 2 Y at 2.91 Å
As ×4; neighbours 7 Co at 2.36–2.40 Å, 3 Y at 2.93–3.82 Å
As ×4; neighbours 7 Co at 2.26–2.55 Å, 2 Y at 2.88 Å
Volume 121.9 Å³ per formula unit, formation energy -0.603 eV/atom

---

ZrCoAs
Space group F-43m (No. 216), 12 atoms in the conventional cell
Cell: a = 6.150 Å
Zr ×4; neighbours 4 Co at 2.66 Å, 4 As at 2.66 Å, 12 Zr at 4.35 Å
Co ×4; neighbours 4 Zr at 2.66 Å, 6 As at 3.08 Å
As ×4; neighbours 4 Zr at 2.66 Å, 6 Co at 3.08 Å
Volume 58.2 Å³ per formula unit, formation energy -0.060 eV/atom

---

Zr6CoAs2
Space group P-62m (No. 189), 9 atoms in the conventional cell
Cell: a = 7.461 Å, c = 3.559 Å
Zr ×3; neighbours 2 Co at 2.57 Å, 2 As at 2.86 Å, 10 Zr at 3.09–3.56 Å
Zr ×3; neighbours 4 As at 2.87 Å, 1 Co at 3.08 Å, 12 Zr at 3.09–3.90 Å
Co ×1; neighbours 9 Zr at 2.57–3.08 Å
As ×2; neighbours 9 Zr at 2.86 Å
Volume 171.6 Å³ per formula unit, formation energy -0.821 eV/atom
Same arrangement of atoms: Zr6NiTe2, Sc6RuTe2, Ti6BGe2, Y6FeBi2

---

CrAs2
Space group C2/m (No. 12), 12 atoms in the conventional cell
Cell: a = 8.837 Å, b = 3.221 Å, c = 7.398 Å, β = 119.98 °
Cr ×4; neighbours 8 As at 2.46–2.62 Å, 3 Cr at 2.86–3.22 Å
As ×4; neighbours 5 Cr at 2.55–2.62 Å, 3 As at 2.83 Å
As ×4; neighbours 3 As at 2.40–2.65 Å, 3 Cr at 2.46–2.50 Å
Volume 45.6 Å³ per formula unit, formation energy -0.194 eV/atom

---

Cr3As